Give each line further on that contains "group".

~~~
# Polymorphs of Li7MnO3F3 (computed, from a machine-learned potential, ±7 meV/atom)

a) P1, 130.1 Å³ per formula unit, energy above the lowest 0 meV/atom
   Li: 0 to 3 F at 1.79–2.30 Å, 1 to 4 O at 1.83–2.21 Å
   Mn: 3 to 4 O at 2.00–2.15 Å, 0 to 2 F at 2.17–2.25 Å
   O: 5 Li at 1.83–2.21 Å, 1 to 2 Mn at 2.00–2.15 Å
   F: 3 to 6 Li at 1.79–2.30 Å, 0 to 1 Mn at 2.17–2.25 Å
b) P1, 138.6 Å³ per formula unit, energy above the lowest 42 meV/atom
   Li: 0 to 3 F at 1.83–2.37 Å, 1 to 4 O at 1.81–2.16 Å
   Mn: 3 O at 1.96–2.12 Å, 2 F at 2.31–2.52 Å
   O: 4 to 6 Li at 1.81–2.16 Å, 1 Mn at 1.96–2.12 Å
   F: 4 to 5 Li at 1.83–2.37 Å, 0 to 1 Mn at 2.31–2.52 Å
c) P1, 138.2 Å³ per formula unit, energy above the lowest 42 meV/atom
   Li: 0 to 3 F at 1.82–2.28 Å, 1 to 4 O at 1.81–2.15 Å
   Mn: 3 O at 1.97–2.11 Å, 2 F at 2.31–2.49 Å
   O: 4 to 6 Li at 1.81–2.15 Å, 1 Mn at 1.97–2.11 Å
   F: 4 to 5 Li at 1.82–2.28 Å, 0 to 1 Mn at 2.31–2.49 Å


Crystal structures (computed, ±1.2 kcal/mol per atom)

Ba2HgIn
Space group Pm (No. 6), 4 atoms in the conventional cell
Cell: a = 5.918 Å, b = 4.113 Å, c = 5.920 Å, β = 90.07 °
Ba ×1 at 0.8734 0.5000 0.6277
Ba ×1 at 0.3769 0.5000 0.1226
In ×1 at 0.8780 0.0000 0.1298
Hg ×1 at 0.3718 0.0000 0.6199
Volume 144.1 Å³ per formula unit, formation energy −49 kcal/mol

BaHg2In
Space group Fm-3m (No. 225), 16 atoms in the conventional cell
Cell: a = 7.646 Å
Ba ×4 at 0.5000 0.5000 0.5000
In ×4 at 0.0000 0.0000 0.0000
Hg ×8 at 0.2500 0.2500 0.2500
Volume 111.7 Å³ per formula unit, formation energy −47 kcal/mol

LiBa2Hg
Space group Fm-3m (No. 225), 16 atoms in the conventional cell
Cell: a = 8.355 Å
Ba ×8 at 0.2500 0.2500 0.2500
Li ×4 at 0.0000 0.5000 0.0000
Hg ×4 at 0.0000 0.0000 0.0000
Volume 145.8 Å³ per formula unit, formation energy −25 kcal/mol
~~~

Space group Pm (No. 6), 4 atoms in the conventional cell
Space group Fm-3m (No. 225), 16 atoms in the conventional cell
Space group Fm-3m (No. 225), 16 atoms in the conventional cell